GlobeMed Global Health Summit from idea to implementation:
securing health as a human right APRIL 2-4, 2009
Pasted in at this point: a table of results
=====
Computed conformers of N[C@H](C=O)/C=C/C1CCC1 (gas phase, atoms numbered as in the SMILES, hydrogens last, ±0.4 kJ/mol)

| conformer | shape | relative energy (kJ/mol) |
| --- | --- | --- |
| 1 | H11-N1-C2-C3 -32°; N1-C2-C3-O4 12°; N1-C2-C5-C6 -133°; C5-C6-C7-C8 -129° | 0.00 |
| 2 | H11-N1-C2-C3 58°; N1-C2-C3-O4 0°; N1-C2-C5-C6 -5°; C5-C6-C7-C8 -127° | 1.54 |
| 3 | H11-N1-C2-C3 169°; N1-C2-C3-O4 139°; N1-C2-C5-C6 15°; C5-C6-C7-C8 -131° | 6.90 |
| 4 | H11-N1-C2-C3 -171°; N1-C2-C3-O4 -132°; N1-C2-C5-C6 -113°; C5-C6-C7-C8 -131° | 6.95 |
=====
(end of the data)
GlobeMed Global Health Summit
Dear Summit Participants, Welcome to the 2009 GlobeMed Global Health Summit! This year’s theme, From Idea to Implementation: Securing Health as a Human Right, will explore the discourse of human rights, the status of health, and how actors are playing a part in securing the most basic of rights in communities around the world. Keynotes, panels, breakouts, and workshops led by experts in the ďŹ eld will provide us with the opportunity to learn and discuss amongst each other. This summit is critical to our role as student leaders in the movement for health equity. Among the seventeen chapters represented is a diversity of viewpoints, individuals, and experiences. Through collaboration and idea-sharing over the next three days, we all have the opportunity to learn from each other and strengthen our role in this movement. For GlobeMed, this event is a key part of unifying our growing network. Over the last three years, this summit has grown from 40 students discussing a single mission statement in one classroom to over 140 dedicated members who exude limitless passion and a strong commitment to global health. The summit, along with the programs that our chapters have been engaging in throughout the year, is an opportunity to further both the vision of GlobeMed and the dedication of the next generation of global leaders. For us, organizing the summit has been nothing short of exciting and we have enjoyed every minute of it. We are looking forward to the discussions we will have with the speakers, the debates among our fellow GlobeMed members, and the lessons we will take away from this. Likewise, we hope that the next three days provides you all with the chance to grow as members and advocates yet also shape your individual commitment to health and social justice. Enjoy the summit! In solidarity, The GlobeMed Summit Team Peter Luckow
Divya Mallampati
GlobeMed Global Health Summit
Hannah Robbins
SECURING HEALTH AS A HUMAN RIGHT The theme of the summit, A Generational Calling: Solidarity in Global Health, will guide us to explore how we can bridge organizations, communities, and individuals to address global health challenges through mutual understanding and collective action. Solidarity is about actively respecting the dignity of others and connecting people across the world to work together. Through humanity and cooperation, solidarity enables us to understand and address the root causes of global health inequities. It is through solidarity that real, sustainable change takes place. When we come together as brothers and sisters to develop a mutual understanding, exercise humility, and ďŹ ght to achieve a common cause, we become life-long partners and advocates to bring about a more just and equitable world.
GlobeMed Global Health Summit
Schedule 4:30-6:30
7:30-9 PM
Location: Cafeteria, Kellogg Building
OPENING KEYNOTE Where Does the World Stand With the AIDS Pandemic? - Stephen Lewis, AIDS-Free World Location: Leverone Auditorium, Kellogg Building
Location: Cafeteria, Kellogg Building
Everyone has the right to a standard of living adequate for the health and well-being of himself and of his family, including food, clothing, housing and medical care and necessary social services, and the right to security in the event of unemployment, sickness, disability, widowhood, old age or other lack of livelihood in circumstances beyond his control. - Article 25, Universal Declaration of Human Rights
GlobeMed Global Health Summit
Schedule 8:15-9
9-10:30 AM
Location: McCormick Tribune Center Lobby
PLENARY PANEL I The Idea: Debating Health as a Human Right - Evan Lyon // Partners In Health and Health and Human Rights Journal - Nirav Shah // University of Chicago Pritzker School of Medicine - Laurie Zoloth // Northwestern University Center for Bioethics, Science & Society - Bechara Choucair (Moderator) // Heartland Alliance Location: McCormick Tribune Center Forum
11-12 PM
What follows is numbers from a calculation that someone left in the piece.
____________
## Computed electron affinities of radicals (gas phase, 298.15 K, machine-learned potential, ±0.02 eV)

{"radical": "CCCN[CH]C(=O)O", "anion": "CCCN[CH-]C(=O)O", "electron_affinity_ev": 1.075}
{"radical": "CCC[N]CC(=O)OC", "anion": "CCC[N-]CC(=O)OC", "electron_affinity_ev": 1.164}
{"radical": "CCCN[CH]C(=O)OC", "anion": "CCCN[CH-]C(=O)OC", "electron_affinity_ev": 0.985}

* * *

## Calculated isomers (isolated molecules, 298.15 K, from a machine-learned potential, ±0.015 eV)

### C14H18ClN4O2PS2

isomer	ΔH relative to the lowest isomer listed (eV)
COc1c(Sc2cc(NO)n(/C=C/SC)n2)cc(Cl)nc1P(C)C	0.021
COc1c(Sc2cc(NO)n(/C=C\SC)n2)cc(Cl)nc1P(C)C	0.000

### C17H30N4O3

isomer	ΔH relative to the lowest isomer listed (eV)
CC(C)[C@H](CCN1CCCCC1)[C@@H](N)c1coc(NCC(=O)O)n1	0.021
CC(C)[C@H](CCN1CCCCC1)[C@H](N)c1coc(NCC(=O)O)n1	0.000

### C17H21N

isomer	ΔH relative to the lowest isomer listed (eV)
N#Cc1ccc([C@@H]2CC[C@@H](C3CCC3)CC2)cc1	0.000
N#Cc1ccc([C@@H]2CC[C@H](C3CCC3)CC2)cc1	0.039

* * *

Computed enthalpies of isomers (isolated molecules, 298.15 K, ±0.3 kcal/mol)

C15H13F

| isomer | relative enthalpy (kcal/mol) |
| --- | --- |
| CC#C/C=C/C=C/C=C/c1ccc(F)cc1 | 0.0 |
| CC#C/C=C/C=C\C=C\c1ccc(F)cc1 | 1.4 |
| CC#C/C=C/C=C/C=C\c1ccc(F)cc1 | 2.3 |
| CC#C/C=C/C=C\C=C/c1ccc(F)cc1 | 3.9 |

C13H26N2O2SSi

| isomer | relative enthalpy (kcal/mol) |
| --- | --- |
| CN1COCC[C@@H]1NC(=O)[C@H]1CSC[C@H]1[Si](C)(C)C | 0.0 |
| CN1COCC[C@@H]1NC(=O)[C@@H]1CSC[C@@H]1[Si](C)(C)C | 0.7 |
| CN1COCC[C@@H]1NC(=O)[C@H]1CSC[C@@H]1[Si](C)(C)C | 3.4 |
| CN1COCC[C@@H]1NC(=O)[C@@H]1CSC[C@H]1[Si](C)(C)C | 3.5 |
____________
Back to the piece.
GLOBAL HEALTH BREAKOUTS - Addressing Pediatric AIDS in Romania Jeff Richardson, Abbott Fund (Annenberg G32)
- Liberation Theology and Paolo Freire: Insights on Global Health Equity Cat Quinn and John Straw (Concern America), Dan Dale (Wellington Avenue United Church of Christ) (Annenberg G28)
- Rotary International’s Global Program to Eradicate Polio: The Power of Partnerships Michael Diamond (Annenberg G30)
- The Obscene Disparity: Maternal Mortality in Haiti Stan Shaffer, Maison de Naissance (Annenberg G31)
- The Right to Water in Haiti Evan Lyon, Partners In Health (Annenberg G15)
- The Role of Power & Politics in Global Health Andrea Hanson, Christopher Nichols, Christopher Schrader, Justin Meli
- Behavior Change and Public Health: HIV/AIDS in Cambodia Nirav Shah, University of Chicago Pritzker School of Medicine (Annenberg 101)
GlobeMed Global Health Summit
Schedule 12-2
Location: Annenberg G02
- Philosophy and Approach to Global Health - globalhealthU Topical Discussions - Position-specific Discussions Location: Hotel Orrington, Grand Ballroom
7:30-9 PM
Location: Various restaurants in Evanston
KEYNOTE ADDRESS Health and Human Rights: One Journalist’s Perspective - Christine Gorman, TIME Magazine Contributor and Blogger at Global Health Report Location: Cafeteria, Kellogg Building
People say there is no use trying to change the world. But if we don't try, will it change? - Jonathan Mann GlobeMed Global Health Summit
Schedule 8:15-9
9-10:30 AM
Location: McCormick Tribune Center Lobby
PLENARY PANEL II The Implementation: Perspectives on Global Health Delivery - Brook Baker // Program on Human Rights and the Global Economy, Northeastern University School of Law and Health GAP
- Arlan Fuller // The François-Xavier Bagnoud Center for Health and Human Rights, Harvard School of Public Health
- Neeraj Mistry // APCO Worldwide - Brian Hanson (Moderator) // Buffett Center, Northwestern University Location: McCormick Tribune Center Forum
11-12 PM
GLOBAL HEALTH BREAKOUTS - Fighting for the Global Fund to Fight AIDS, Tuberculosis and Malaria: Its Impact, Creation, and Future Brook Baker, Northeastern School of Law and Health GAP (Jacobs G03) - An Evidence- and Community-Based Intervention to Promote Health Equity in Detroit Dave Law, Joy-Southfield Community Development Corporation (Jacobs G05) - The U.S. War in Iraq: Breaches of Medical Neutrality and Civilian Casualties Evan Lyon, Partners In Health and Health & Human Rights Journal (Jacobs G27) - Radios Populares: Using Radio to Advance Social Justice in Latin America Erin Raether, Radios Populares (Jacobs G36) - Engaging the Private Sector: The Development of the Global Business Coalition on HIV/AIDS, TB, and Malaria Neeraj Mistry, APCO Worldwide (Jacobs G42) - Trauma, Depression, and HIV in Rwanda Mary Fabri, Marjorie Kovler Center (Jacobs G43) - Global Health and Congress: A Road Map for Washington Advocacy Arlan Fuller, Harvard School of Public Health (Jacobs G44) - FrontlineSMS:Medic - Our Mission To Advance Global Health Equity by Delivering Cutting Edge ICT for Pennies Lucky Gunasekara and Nadim Mahmud - Grassroot Soccer: Using the Power of Soccer to Fight HIV/AIDS Nick Colacchio, Grassroot Soccer
GlobeMed Global Health Summit
Schedule 12-2
Location: Annenberg G02
- Narratives in Global Health Emily Mendenhall, author of Global Health Leaders: A Reader for Youth (Jacobs G03)
- The Awakening of Compassion and Indignation: Vocational Discernment and Social Conscience John Neafsey, author of A Sacred Voice is Calling: Personal Vocation and Social Conscience (Jacobs G05)
- Leveraging Blogs and Social Networks to Advance Global Health Nathaniel Whittemore, Change.org Social Entrepreneurship Blogger (Jacobs G27)
- Thinking Outside the Box: Career Paths in Global Health Panel of Global Health Professionals
- Creating and using social-issue-based media Inspire Films (Jacobs G42)
Location: Parkes Hall Rm. 101
Of all the forms of inequality, injustice in health care is the most shocking and inhumane. - Martin Luther King, Jr. GlobeMed Global Health Summit
Professor Baker is co-chair and policy analyst for Health GAP (Global Access Project) and is actively engaged in campaigns for Universal Access to treatment, prevention, and care for people living with HIV/AIDS, especially expanded and improved medical treatment. He has written and consulted extensively on intellectual property rights, trade, health financing and access to medicines, including with the African Union, ASEAN, Venezuela, CARICOM, Thailand, DfID, the World Health Organization, the Millennium Development Goals Project and others. He works on policy issues concerning the Global Fund to fight AIDS, Tuberculosis and Malaria and the US PEPFAR Program, and how those priority disease initiatives might contribute more broadly to improving health care delivery in developing countries. Professor Baker works on issues involving human resources for health and health system strengthening and is a member of the executive board of the Health Workforce Advocacy Initiative of the Global Health Workforce Alliance. Finally he is active in a working group challenging IMF macroeconomic policies that restrict increased government and donor spending on health and education in developing countries.
Policy Director Arlan Fuller has experience in international policy, federal government operations, and legislative strategy. He has served as a public affairs consultant to the Formosan Association for Public Relations, where he worked with that Taiwanese-American organization and the Taiwanese government in coordinating their legislative efforts in the U.S. Congress. He has also been a consultant to the Citizens Trade Campaign, where he advised grassroots labor and trade organizations on strategy for legislative campaigns regarding the Chile and Singapore Free Trade Agreements. He was the Legislative Assistant for international relations and trade policy to Congressman Sherrod Brown, a senior member of the House International Relations Committee. In this role, he was responsible for the Congressman’s policy campaign to increase USAID funding for anti-tuberculosis efforts as well as organizing a legislative and whipping strategy with the House Democratic Caucus on trade policy issues. Mr. Fuller also worked for Senator Edward Kennedy, serving on the Senator’s Health, Education, Labor and Pensions Committee staff, and focused on National Institutes of Health grants. Mr. Fuller received his BA in economics from the College of the Holy Cross. He holds a Master’s Degree in Peace and Conflict Studies from the University of Ulster, Northern Ireland, and a JD from Boston College Law School.
Christine Gorman is a nationally known journalist who covered health issues, including global health matters, for more than 20 years on staff at TIME Magazine. In 2008 she received a prestigious Nieman Fellowship to study global health at Harvard University, followed by a threemonth reporting trip to investigate the nursing crisis in Malawi. Ms. Gorman was one of the first mainstream journalists in the U.S. to report in depth on the AIDS epidemic in the early-to-mid 1980s and used her fluency in both French and English to bring the international scope of the problem to the fore. She is now a freelance writer, contributor to TIME Magazine and blogs about global health at www.globalhealthreport.com.
GlobeMed Global Health Summit
Mr. Stephen Lewis is Co-Director of AIDS-Free World, a new international advocacy organization that works to promote more urgent and more effective global responses to HIV/AIDS (www.aidsfreeworld.org). Among several senior UN roles that spanned over two decades, Mr. Lewis was the UN SecretaryGeneral's Special Envoy for HIV/AIDS in Africa from June 2001 until the end of 2006. From 1995 to 1999, Mr. Lewis was Deputy Executive Director of UNICEF at the organization's global headquarters in New York. From 1984 through 1988, Stephen Lewis was Canada's Ambassador to the United Nations. In addition to his work with AIDS-Free World, Mr. Lewis is a Professor in Global Health, Faculty of Social Sciences at McMaster University in Hamilton, Ontario. He serves as a member of the Board of Directors of the International AIDS Vaccine Initiative and is the chair of the board of the Stephen Lewis Foundation in Canada. Mr. Lewis is the author of the best-selling book, Race Against Time. He holds 28 honorary degrees from Canadian universities and is a Companion of the Order of Canada, Canada's highest honour for lifetime achievement. In April 2005, TIME magazine listed Stephen Lewis as one of the ‘100 most influential people in the world’. In 2007, the Kingdom of Lesotho invested Mr. Lewis as Knight Commander of the Most Dignified Order of Moshoeshoe. The order, named for the founder of Lesotho, is the country's highest honour. Mr. Lewis has received a number of prestigious awards, amongst them: The Dean’s Distinguished Service Award conferred by Columbia University’s Mailman School of Public Health in recognition of outstanding contributions to public health (2003). Jonathan Mann Health and Human Rights Award from the International Association of Physicians in AIDS Care (2003); the International Council of Nurses’ Health and Human Rights Award, awarded quadrennially for outstanding contributions to international health and human rights (2005); the Baylor International Pediatric AIDS Leadership Award, from the Baylor International Pediatric AIDS Initiative, Baylor College of Medicine, Houston, Texas (2006); and the Health and Human Rights Award from Doctors of the World, USA (2007).
Evan Lyon, MD focuses on community-based approaches to HIV and TB treatment, providing primary care in resource-poor settings, and management of chronic disease using community health workers. He has worked in Haiti since 1996. Dr. Lyon received his MD from Harvard Medical School in 2003 and completed residency training in Internal Medicine at Brigham and Women's Hospital in 2007. He is currently a hospitalist on the faculty of Brigham and Women's Hospital, an Associate Physician at the Division of Social Medicine and Health Inequalities and an Instructor in Medicine at Harvard Medical School. Dr. Lyon is also an editor of the journal of Health and Human Rights. Beyond working to provide care in poor communities, Dr. Lyon's research and advocacy work has focused on economic, social and political inequality, the health consequences of war and political violence - with particular emphasis on the Iraq war, the right to health, and popular, communitybased responses to global health problems.
GlobeMed Global Health Summit
Dr. Neeraj Mistry is a South African-born public health physician, based at the New York headquarters of the Global Business Coalition on HIV/AIDS, TB and Malaria. He leads the technical assistance to GBC member companies, focusing on policy, program design, and implementation in the workplace and community. Following the completion of his medical training (MBBCh/MD) at the University of the Witwatersrand Medical School in Johannesburg, South Africa, Dr. Mistry's clinical experience focused on HIV/AIDS, occupational health, family practice, medical administration, and sexual and reproductive health in both the public and private health sectors. During his time in London he worked in the NHS (National Health Service) and private health sector in internal medicine, surgery and psychiatry, and has a Masters in International Health Policy and Health Economics (MPH) from the London School of Economics and Political Science (LSE). Upon graduating he completed an internship at Merck & Co., Inc. New Jersey, USA, in the department of Public Aairs for Europe, Middle East, and Africa.
Dr. Nirav Shah holds an M. Phil in Economics from Oxford University and both medical and law degrees from The University of Chicago. From 2001-2003, he served as the Chief Economist of the Ministry of Health of Cambodia. In that position, he instituted a program that stemmed corruption in the public health system by reducing the number of administrative steps in the supply chain. He is currently a Lecturer at The University of Chicago Pritzker School of Medicine.
Laurie Zoloth is a Professor of Medical Humanities, Bioethics, Jewish Studies and Religion. She is also the Director of the Northwestern University Center for Bioethics, Science and Society, and Director of the Brady Program for Ethics and Civic Life, in the Weinberg College of Arts and Sciences. Professor Zoloth is the former President of the American Society for Bioethics and Humanities as well as serving on its founding board for two terms and receiving the Society's award for Distinguished Service to the Field in 2007. She is the chair of the Howard Hughes Bioethics Advisory Board and has served on the NASA National Advisory Council, receiving NASA’s National Public Service award. Professor Zoloth received an M.A. from San Francisco State University and a second M.A. and Ph.D. from the Graduate Theological Union.
GlobeMed Global Health Summit
Summit Participants
BUCKNELL UNIVERSITY Alyson Cobb Sean Collins Dan Ryan Jordan Sukys
DEPAUL UNIVERSITY Samantha Brant Devin Meyer Tom Mullenix Ashley Snouffer Rachelle Snyder
THE GEORGE WASHINGTON UNIVERSITY Blair Bainbridge Regina Grossman Jacob Jones Amanda Paternostro Caleb Reinhold
Michelle Clark Lindsay Pingel
Vanessa Dopker Gabriela Escobar Fizza Hussain Jacob Kneeman Nikita Kohli Vanessa Lee Sarah Mihalov Carol Park Lalith Polepeddi Sana Rahim Laura Ruch Lily Ryzhkova Jon Shaffer Kathryn Smiley Tiffany Wong
LOYOLA UNIVERSITY Evelyn Angulo Sean Arora Catherine Checiek Tana Chongsuwat Christian Hyun Marko Mamic Allen Ramirez Nick Reynolds Scott Sandilands Sharika Sanku Jeni Servoss Anna Wilewska
NORTHEASTERN UNIVERSITY Tina Dardeno Nicolas Moretti Sagar Pathak Isabelle Wiles
GlobeMed Global Health Summit
PENN STATE UNIVERSITY Brian Beachler Melinda Bothe Hillary Darville Rachel Darville Christine Fagioletti Emily Fetterhoff Jonathan Lichkus Megan Metzger Sylvia Ranjeva
RHODES COLLEGE Brent Butgereit Maria Cartagena Sarah Endres Shannon Fuller Dev Varma
TRUMAN STATE Ann-Elise Baiotto Ann Bruno Patrick Casey Emily Denight Rachel Flinn Natalie Graf Hazar Khidir Jonathan Leisinger Christine Lin Erin Medin Michelle Riefe Justine Leo Torregosa Syed Mehdi Zaidi
UNIVERSITY OF CALIFORNIA - LOS ANGELES Rachel Albert Courtney Armstrong Allison Bamberg Sagar Desai Turquoise GriďŹƒth Mandip Kaur Jason Lu Amanda Salazar TatianaYanuaria
UNIVERSITY OF NORTH CAROLINA - CHAPEL HILL Hanna Ali Meagan Cannady Julie Golding Kristin Kennedy Elliot Montpellier Bianca Nguyen Yelena Pecheny Madelynn Simmons Aurelien Vetil
Visiting Students & Alumni
Shridevi Bajaj Philicia Castillo Saw Htun Barbara Jenkins Kristie Wang Chris Yang
Aleena Agrawal Molly Alawode Micaela Atkins Devika Bagchi Evan Blank Preethi Kambaiya Anupam Kumar Michaela Kupfer Akhila Narla Elizabeth Riley
Evan Blank Chris Wichterman
Alexandra Midgley Juliana Shulman
**Isomers, computed (isolated molecules, 298.15 K)**

C11H14N2O3 (±0.7 kcal/mol):

isomer: relative enthalpy (kcal/mol)
COC(=O)CNC(=O)[C@H](N)c1ccccc1: 14.9
NC(=O)COC(=O)[C@H](N)Cc1ccccc1: 8.3
N[C@H](Cc1ccccc1)C(=O)NCC(=O)O: 2.4
N[C@H](C(=O)O)C(=O)NCCc1ccccc1: 0.0

C16H23NS (±0.3 kcal/mol):

c1ccc(SC[C@H]2CCC[C@@H]3CCN[C@@H]3C2)cc1: 2.2
c1ccc(SC[C@H]2CCC[C@@H]3CCN[C@H]3C2)cc1: 2.0
c1ccc(SC[C@H]2CCC[C@H]3CCN[C@@H]3C2)cc1: 0.8
c1ccc(SC[C@H]2CCC[C@H]3CCN[C@H]3C2)cc1: 0.0

C8H14O4S (±0.2 kcal/mol):

C=C[C@H](OC(=O)CCCO)[S@@](C)=O: 2.5
C=C[C@H](OC(=O)CCCO)[S@](C)=O: 0.0

C11H8F3N5O4S (±0.3 kcal/mol):

COc1ncc(/N=C(\C=O)c2nnon2)c(OC(F)(F)F)c1SC: 4.1
COc1ncc(/N=C(/C=O)c2nnon2)c(OC(F)(F)F)c1SC: 0.0

C7H10O3 (±0.2 kcal/mol):

C=C(C)/C=C\OCC(=O)O: 2.0
C=C(C)/C=C/OCC(=O)O: 0.0

C3H9O6PS (±0.5 kcal/mol):

CO[P@](=O)(O)OCS(C)(=O)=O: 3.9
C[S@](=O)[C@H](CO)OP(=O)(O)O: 0.0

C10H11NO4 (±0.2 kcal/mol):

COC/C(O)=C\c1ccc([N+](=O)[O-])cc1: 2.6
COC/C(O)=C/c1ccc([N+](=O)[O-])cc1: 0.0

C8H9BO3 (±0.5 kcal/mol):

OB(O)C1=C[C@H](c2ccco2)C1: 57.1
OB(O)C=C=CCc1ccco1: 56.1
CC(=O)OB(O)c1ccccc1: 0.0


Heats of reaction, computed (gas phase, 298.15 K, ±3 kJ/mol):

reaction	type	ΔH (kJ/mol)
Fc1ccc(C=CC2CC2)cc1 + hydrogen chloride (Cl) = Fc1ccc(C(Cl)CC2CC2)cc1	addition of hydrogen chloride to the C=C bond	-53
Fc1ccc(C=CC2CC2)cc1 + chlorine (ClCl) = Fc1ccc(C=CC2(Cl)CC2)cc1 + hydrogen chloride (Cl)	chlorination of a saturated carbon	-122
N#Cc1ccc(C=CC2CC2)cc1 + chlorine (ClCl) = N#Cc1ccc(C=CC2CC2Cl)cc1 + hydrogen chloride (Cl)	chlorination of a saturated carbon	-120
N#Cc1ccc(C=CC2CC2)cc1 + hydrogen bromide (Br) = N#Cc1ccc(C(Br)CC2CC2)cc1	addition of hydrogen bromide to the C=C bond	-59
NC(=O)C1CC1C=COC(F)(F)F + water (O) = NC(=O)C1CC1C(O)COC(F)(F)F	addition of water to the C=C bond	-50
NC(=O)C1CC1C=COC(F)(F)F + methane (C) = C=COC(F)(F)F + CC1CC1C(N)=O	exchange of groups with methane	21
NC(=O)C=CC1CC1CC(=O)O + water (O) = ammonia (N) + O=C(O)C=CC1CC1CC(=O)O	hydrolysis of the C(=O)-N bond	7
NC(=O)C=CC1CC1CC(=O)O + bromine (BrBr) = NC(=O)C(Br)C(Br)C1CC1CC(=O)O	addition of bromine to the C=C bond	-101
NC(=O)C=CC1CC1N + water (O) = NC(=O)C(O)CC1CC1N	addition of water to the C=C bond	-45
NC(=O)C=CC1CC1N + water (O) = NC(=O)CC(O)C1CC1N	addition of water to the C=C bond	-49
NC=CC1CC1Cl + hydrogen bromide (Br) = NCC(Br)C1CC1Cl	addition of hydrogen bromide to the C=C bond	-50
NC=CC1CC1Cl + bromine (BrBr) = NC(Br)C(Br)C1CC1Cl	addition of bromine to the C=C bond	-116
NCC1CC1C=CCCl + hydrogen ([H][H]) = CC(C=CCCl)CCN	opening of the three-membered ring with hydrogen	-146
NCC1CC1C=CCCl + water (O) = NCC1CC1CC(O)CCl	addition of water to the C=C bond	-48
NCC1CC1C=Cc1cccs1 + chlorine (ClCl) = NCC1(Cl)CC1C=Cc1cccs1 + hydrogen chloride (Cl)	chlorination of a saturated carbon	-123
NCC1CC1C=Cc1cccs1 + hydrogen chloride (Cl) = NCC1CC1CC(Cl)c1cccs1	addition of hydrogen chloride to the C=C bond	-46
Nc1ccc(C=CC2CC2CCO)cc1 + hydrogen chloride (Cl) = Nc1ccc(C(Cl)CC2CC2CCO)cc1	addition of hydrogen chloride to the C=C bond	-53
Nc1ccc(C=CC2CC2CCO)cc1 + water (O) = Nc1ccc(C(O)CC2CC2CCO)cc1	addition of water to the C=C bond	-28
Nc1ccc(C=CC2CC2c2ccccc2)cc1 + bromine (BrBr) = Nc1ccc(C(Br)C(Br)C2CC2c2ccccc2)cc1	addition of bromine to the C=C bond	-115
Nc1ccc(C=CC2CC2c2ccccc2)cc1 + hydrogen chloride (Cl) = Nc1ccc(C(Cl)CC2CC2c2ccccc2)cc1	addition of hydrogen chloride to the C=C bond	-53
O=C(O)C1CC1C=CC1CC1 + hydrogen chloride (Cl) = O=C(O)C1CC1C(Cl)CC1CC1	addition of hydrogen chloride to the C=C bond	-59
Back to the text.
GLOBEMED ALUMNI Maggie Carlin Paul Rotert Kristina Redgrave
Ankur Asthana Rachel Berkowitz Greg Freedman Ashley Hagaman Jennifer Lien Peter Luckow Divya Mallampati Hannah Robbins Victor Roy
GlobeMed Global Health Summit
Thank you to our sponsors!
Buett Center Weinberg College of Arts and Sciences OďŹƒce of International Program Development International Studies Program Medill School of Journalism Masters in Public Health Program Department of Anthropology Program of African Studies
GlobeMed Global Health Summit
United Nations Association Of The United States of America Greater Chicago Chapter